
单词 thankfully
释义 thankfully, adv.|ˈθæŋkfʊlɪ|
[f. prec. + -ly2.]
In a thankful manner.
1. a. With thankfulness; with thanks; gratefully.
c1000ælfric Saints' Lives (1890) II. 198 Þa onᵹeat eustachius þæt seo fore-sæde costnung him ða æt wæs and þancfullice hi under-feng.c1380Wyclif Serm. Sel. Wks. I. 130 Siþ Crist suffride þus for synne of his breþeren, þei schulden suffre þancfulli for þer own synne.1567Triall Treas. (1850) 18, I cannot but thankefully render Such commendations as is requisite to be.1611Shakes. Cymb. i. vi. 79 Yet Heauen's bounty towards him might Be vs'd more thankfully.1725De Foe Voy. round World (1840) 248 He accepted thankfully all my presents.1875Jowett Plato (ed. 2) V. 365 We will desire the one to give their instructions freely, and the others to receive them thankfully.
b. With satisfaction; graciously. Obs.
'''
## Reaction energies (calculated, gas phase, 298.15 K, from a machine-learned potential, ±0.02 eV)

reaction: heat of reaction (eV)
CC(N)C(N)=O + C → CC(C)N + NC=O: 0.419
CC(N)C1CC1 + [H][H] → CC(C)C(C)N: -1.565
CC(N)C1CO1 + O → CC(N)C(O)CO: -1.023

* * *

Relaxed molecules: calculated positions (Å); atoms in the order of the SMILES, hydrogens last

CC(=O)CC(=C=O)C[C@@H]1CO1:

Bonds of each atom but hydrogen, with their lengths:
C1: C2 1.501, H12 1.085, H13 1.090, H14 1.091
C2: C1 1.501, O3 1.210, C4 1.525
O3: C2 1.210
C4: C2 1.525, C5 1.504, H15 1.094, H16 1.090
C5: C4 1.504, C6 1.315, C8 1.509
C6: C5 1.315, O7 1.164
O7: C6 1.164
C8: C5 1.509, C9 1.510, H17 1.091, H18 1.093
C9: C8 1.510, C10 1.459, O11 1.431, H19 1.086
C10: C9 1.459, O11 1.440, H20 1.082, H21 1.082
O11: C9 1.431, C10 1.440

atom x y z
C1 0.535 0.994 2.519
C2 -0.389 0.891 1.340
O3 -1.522 0.475 1.429
C4 0.156 1.401 0.010
C5 -0.389 0.684 -1.195
C6 -1.610 0.936 -1.614
O7 -2.677 1.170 -2.017
C8 0.408 -0.399 -1.879
C9 0.608 -1.646 -1.052
C10 -0.366 -2.114 -0.072
O11 0.844 -1.455 0.346
H12 0.002 0.766 3.436
H13 1.351 0.286 2.375
H14 0.968 1.994 2.574
H15 -0.081 2.469 -0.018
H16 1.243 1.323 0.007
H17 -0.069 -0.687 -2.817
H18 1.391 0.000 -2.141
H19 1.265 -2.384 -1.502
H20 -0.404 -3.168 0.169
H21 -1.265 -1.538 0.102

CC(=O)Oc1cccnc1CC(=O)O:

Bonds of each atom but hydrogen, with their lengths:
C1: C2 1.495, H15 1.086, H16 1.089, H17 1.085
C2: C1 1.495, O3 1.197, O4 1.371
O3: C2 1.197
O4: C2 1.371, C5 1.385
C5: O4 1.385, C6 1.380, C10 1.396
C6: C5 1.380, C7 1.388, H18 1.079
C7: C6 1.388, C8 1.385, H19 1.080
C8: C7 1.385, N9 1.336, H20 1.081
N9: C8 1.336, C10 1.335
C10: C5 1.396, N9 1.335, C11 1.503
C11: C10 1.503, C12 1.527, H21 1.087, H22 1.094
C12: C11 1.527, O13 1.201, O14 1.331
O13: C12 1.201
O14: C12 1.331, H23 0.985

atom x y z
C1 -2.752 -0.603 -2.183
C2 -2.029 -0.285 -0.914
O3 -2.273 -0.706 0.180
O4 -0.988 0.571 -1.163
C5 -0.200 0.910 -0.075
C6 -0.273 2.198 0.416
C7 0.556 2.552 1.472
C8 1.415 1.592 1.982
N9 1.477 0.348 1.500
C10 0.693 -0.008 0.480
C11 0.780 -1.423 -0.020
C12 2.147 -2.103 -0.010
O13 2.413 -2.948 -0.821
O14 2.987 -1.765 0.965
H15 -2.967 0.309 -2.733
H16 -2.111 -1.225 -2.806
H17 -3.665 -1.140 -1.950
H18 -0.965 2.899 -0.025
H19 0.536 3.546 1.893
H20 2.081 1.816 2.804
H21 0.409 -1.494 -1.039
H22 0.123 -2.041 0.599
H23 2.605 -1.000 1.453

* * *

# Reaction thermochemistry, calculated (isolated molecules, 298.15 K, ±0.8 kcal/mol)

reaction: type, ΔH (kcal/mol), ΔG (kcal/mol)
- CC(C)(C)c1ccc2ccc(N)cc2n1 + methane (C) → ethane (CC) + CC(C)c1ccc2ccc(N)cc2n1: exchange of groups with methane, 4.0, 2.3
- CC(C)(C)c1ccc2ccc(N)cc2n1 + methane (C) → isobutane (CC(C)C) + Cc1ccc2ccc(N)cc2n1: exchange of groups with methane, 3.6, 0.7
'''
1513Douglas æneis i. ix. heading, How Eneas with all his rowt bedene War thankfullie ressavit of the quene.a1578Lindesay (Pitscottie) Chron. Scot. (S.T.S.) I. 90 The king grantit the same verray thankfullie.1597A. M. tr. Guillemeau's Fr. Chirurg. *v, Receaue thankfully this my laboure.
2. So as to gratify, please, or satisfy; acceptably, pleasingly; satisfactorily. Obs.
c1375Sc. Leg. Saints iii. (Andreas) 877 He liffit sa thankfully to god and mane.1482Exch. Rolls Scotl. IX. 284 note, That ye redily and thankfully content and pay to the said Johne..the said yerely pensioun.1500Ibid. XI. 266 note, That ye cause hir to be thankfullie pait of hir said pension.1538Elyot, Placabiliter, thankefully, contentfully.1576in Maitl. Cl. Misc. (1840) I. 16 The prices tharof salbe thankfullie allowit to ȝow in ȝour comptis.
3. Gratuitously; for thanks alone. Obs.
1552Huloet, Thanckfully, or for nothynge, or without rewarde or deserte, but onelye for gramercye, gratim.
4. Let us be thankful (that); one is thankful to say. orig. U.S.
This use as a sentence adverb, like hopefully adv. 2, is deprecated by some writers.
1966in W. Follett Mod. Amer. Usage 170/1 The ‘suicide needle’ which—thankfully—he didn't see fit to use.1969Chatelaine July 1/1 Thankfully there are fewer movies to endure in which the men have all the lines.1976Shooting Mag. Dec. 41/2 An alarming safety situation..caused many a raised eyebrow but thankfully nothing worse.1980New Society 3 Jan. 33/2 But thankfully social workers will plod on, hopefully with small regard for new fashions.1982Daily Tel. 30 Aug. 8/4 Thankfully, however, the old style has not entirely disappeared.1983Times 11 Nov. 2/4 Aldabra Island in the Indian Ocean, where man ‘has thankfully failed to establish himself’.
Pasted in at this point: a data listing
+++
**Heats of reaction, calculated (gas phase, 298.15 K, ±4 kJ/mol)**

reaction	type	reaction enthalpy (kJ/mol)
CS(=O)(=O)c1cccc(NC(=O)CC(=O)O)c1 + water, O -> CS(=O)(=O)c1cccc(N)c1 + malonic acid, O=C(O)CC(=O)O	hydrolysis of the C(=O)-N bond	19.4
CS(=O)(=O)c1cccc(NC(=O)CC(=O)O)c1 + methylamine, CN -> CNC(=O)CC(=O)Nc1cccc(S(C)(=O)=O)c1 + water, O	condensation of the acid with methylamine	-38.9
CS(=O)(=O)c1cccc(NC(=O)CC(F)(F)F)c1 + chlorine, ClCl -> CS(=O)(=O)c1cccc(NC(=O)C(Cl)C(F)(F)F)c1 + hydrogen chloride, Cl	chlorination of a saturated carbon	-95.1
CS(=O)(=O)c1cccc(NC(=O)CC(F)(F)F)c1 + chlorine, ClCl -> CS(=O)(=O)c1cc(NC(=O)CC(F)(F)F)ccc1Cl + hydrogen chloride, Cl	chlorination of the aromatic ring	-106.6
CS(=O)(=O)c1cccc(NC(=O)CC(N)=O)c1 + chlorine, ClCl -> NC(=O)CC(=O)Nc1cccc(S(=O)(=O)CCl)c1 + hydrogen chloride, Cl	chlorination of a saturated carbon	-97.6
CS(=O)(=O)c1cccc(NC(=O)CC(N)=O)c1 + chlorine, ClCl -> CS(=O)(=O)c1cccc(NC(=O)CC(N)=O)c1Cl + hydrogen chloride, Cl	chlorination of the aromatic ring	-104.6
CS(=O)(=O)c1cccc(NC(=O)CC2CC2)c1 + chlorine, ClCl -> CS(=O)(=O)c1cccc(NC(=O)CC2CC2)c1Cl + hydrogen chloride, Cl	chlorination of the aromatic ring	-109.0
CS(=O)(=O)c1cccc(NC(=O)CC2CC2)c1 + water, O -> CS(=O)(=O)c1cccc(N)c1 + carboxymethylcyclopropane, O=C(O)CC1CC1	hydrolysis of the C(=O)-N bond	10.5
CS(=O)(=O)c1cccc(NC(=O)CC=O)c1 + methane, C -> CC(=O)Nc1cccc(S(C)(=O)=O)c1 + acetaldehyde, CC=O	exchange of groups with methane	9.6
CS(=O)(=O)c1cccc(NC(=O)CC=O)c1 + methane, C -> propanal, CCC=O + CS(=O)(=O)c1cccc(NC=O)c1	exchange of groups with methane	35.0
CS(=O)(=O)c1cccc(NC(=O)CCO)c1 -> CS(=O)(=O)c1cccc(NC(=O)CC=O)c1 + hydrogen, [H][H]	loss of hydrogen from the alcohol	79.4
CS(=O)(=O)c1cccc(NC(=O)CCO)c1 + nitric acid, O[N+](=O)[O-] -> CS(=O)(=O)c1cc(NC(=O)CCO)cc([N+](=O)[O-])c1 + water, O	nitration of the aromatic ring with nitric acid	-114.9
CS(=O)(=O)c1cccc(NC(=O)CO)c1 + chlorine, ClCl -> O=C(CO)Nc1cccc(S(=O)(=O)CCl)c1 + hydrogen chloride, Cl	chlorination of a saturated carbon	-97.3
CS(=O)(=O)c1cccc(NC(=O)CO)c1 + nitric acid, O[N+](=O)[O-] -> CS(=O)(=O)c1cccc(NC(=O)CO)c1[N+](=O)[O-] + water, O	nitration of the aromatic ring with nitric acid	-92.4
CS(=O)(=O)c1cccc(NC(=O)C[N+](=O)[O-])c1 + nitric acid, O[N+](=O)[O-] -> CS(=O)(=O)c1cc(NC(=O)C[N+](=O)[O-])cc([N+](=O)[O-])c1 + water, O	nitration of the aromatic ring with nitric acid	-113.3
CS(=O)(=O)c1cccc(NC(=O)C[N+](=O)[O-])c1 + water, O -> CS(=O)(=O)c1cccc(N)c1 + O=C(O)C[N+](=O)[O-]	hydrolysis of the C(=O)-N bond	17.7


## Conformers (computed, gas phase, atoms numbered as in the SMILES, hydrogens last, ±0.1 kcal/mol)

### OCC[C@H]1C[C@H]2C[C@H](S)[C@@H](OCc3ccncn3)C[C@@H]12

conformer: shape | relative energy (kcal/mol)
- 1: H21-O1-C2-C3 -180°; O1-C2-C3-C4 62°; C2-C3-C4-C5 65°; C7-C8-S9-H33 -176°; C8-C10-O11-C12 -155° | 0.00
- 2: H21-O1-C2-C3 -176°; O1-C2-C3-C4 -63°; C2-C3-C4-C5 75°; C7-C8-S9-H33 -177°; C8-C10-O11-C12 -154° | 0.49
- 3: H21-O1-C2-C3 -61°; O1-C2-C3-C4 -177°; C2-C3-C4-C5 -175°; C7-C8-S9-H33 -176°; C8-C10-O11-C12 -158°; C5 on C6 axial; S9 on C8 equatorial; O11 on C10 equatorial; C4 on C20 axial | 0.50
- 4: H21-O1-C2-C3 -62°; O1-C2-C3-C4 -178°; C2-C3-C4-C5 67°; C7-C8-S9-H33 173°; C8-C10-O11-C12 -115° | 1.97
- 5: H21-O1-C2-C3 -63°; O1-C2-C3-C4 -176°; C2-C3-C4-C5 68°; C7-C8-S9-H33 -30°; C8-C10-O11-C12 -146° | 2.30

### OCC[C@H]1C[C@H]2C[C@@H](S)[C@H](OCc3ccncn3)C[C@H]12
+++

